Given.
Crystal structures (computed, ±0.05 eV/atom)

VRuB2
Space group Pmc2_1 (No. 26), 8 atoms in the conventional cell
Cell: a = 2.916 Å, b = 4.317 Å, c = 5.932 Å
V ×2 at 0.0000 0.3674 0.3186; neighbours 7 B at 2.24–2.39 Å, 6 Ru at 2.70–2.77 Å, 4 V at 2.92–3.18 Å
B ×2 at 0.5000 0.6438 0.5325; neighbours 2 B at 1.76 Å, 4 V at 2.24–2.27 Å, 3 Ru at 2.29–2.33 Å
B ×2 at 0.0000 0.8552 0.4704; neighbours 2 B at 1.76 Å, 4 Ru at 2.26 Å, 3 V at 2.28–2.39 Å
Ru ×2 at 0.5000 0.1424 0.6784; neighbours 7 B at 2.26–2.33 Å, 6 V at 2.70–2.77 Å, 4 Ru at 2.92–3.21 Å
Volume 37.3 Å³ per formula unit, formation energy -0.483 eV/atom

---

NiH9C4NO6
Space group Pnma (No. 62), 84 atoms in the conventional cell
Cell: a = 8.097 Å, b = 11.478 Å, c = 8.100 Å
Ni ×4 at 0.5000 0.0000 0.5000; neighbours 6 O at 2.05 Å
H ×4 at 0.5181 0.7500 0.5771; neighbours 1 C at 1.09 Å
H ×8 at 0.8470 0.3275 0.5210; neighbours 1 C at 1.09 Å
H ×8 at 0.1438 0.3230 0.4855; neighbours 1 N at 1.04 Å
H ×4 at 0.9042 0.2500 0.3398; neighbours 1 C at 1.08 Å
H ×8 at 0.7925 0.9638 0.2903; neighbours 1 C at 1.09 Å
H ×4 at 0.0848 0.2500 0.6546; neighbours 1 N at 1.03 Å
C ×4 at 0.4922 0.7500 0.4445; neighbours 1 H at 1.09 Å, 2 O at 1.26 Å
C ×8 at 0.7214 0.0293 0.2230; neighbours 1 H at 1.09 Å, 2 O at 1.25 Å
C ×4 at 0.9074 0.2500 0.4735; neighbours 3 H at 1.08 Å, 1 N at 1.48 Å
N ×4 at 0.0817 0.2500 0.5281; neighbours 3 H at 1.03 Å, 1 C at 1.48 Å
O ×8 at 0.5959 0.0724 0.2891; neighbours 1 C at 1.25 Å, 1 Ni at 2.05 Å
O ×8 at 0.2721 0.0575 0.4192; neighbours 1 C at 1.27 Å, 1 Ni at 2.07 Å
O ×8 at 0.4773 0.8462 0.3718; neighbours 1 C at 1.26 Å, 1 Ni at 2.06 Å
Volume 188.2 Å³ per formula unit, formation energy -0.802 eV/atom

---

N2
Space group I2_13 (No. 199), 8 atoms in the conventional cell
Cell: a = 3.758 Å
N ×8 at 0.8320 0.6680 0.3320; neighbours 3 N at 1.41 Å
Volume 13.3 Å³ per formula unit, formation energy 1.702 eV/atom

---

DyNiGe2
Space group Immm (No. 71), 32 atoms in the conventional cell
Cell: a = 4.144 Å, b = 8.441 Å, c = 15.772 Å
Dy ×4 at 0.0000 0.0000 0.2954; neighbours 9 Ge at 2.89–3.40 Å, 6 Ni at 3.09–3.14 Å, 4 Dy at 3.82–4.14 Å
Dy ×4 at 0.0000 0.2422 0.5000; neighbours 4 Ni at 3.13 Å, 10 Ge at 3.15–3.26 Å, 6 Dy at 3.82–4.35 Å
Ni ×8 at 0.5000 0.2500 0.3517; neighbours 5 Ge at 2.34–2.58 Å, 5 Dy at 3.09–3.14 Å
Ge ×8 at 0.0000 0.6573 0.3041; neighbours 3 Ni at 2.34–2.58 Å, 1 Ge at 2.66 Å, 4 Dy at 2.90–3.20 Å
Ge ×4 at 0.5000 0.5000 0.4203; neighbours 2 Ni at 2.37 Å, 1 Ge at 2.51 Å, 5 Dy at 3.26–3.40 Å
Ge ×4 at 0.0000 0.5000 0.0770; neighbours 2 Ni at 2.39 Å, 1 Ge at 2.43 Å, 6 Dy at 2.89–3.15 Å
Volume 69.0 Å³ per formula unit, formation energy -0.779 eV/atom

Exercise.
Starting at the line with "VRuB2", write out the rest of the lines further up.

Solution.
VRuB2
Space group Pmc2_1 (No. 26), 8 atoms in the conventional cell
Cell: a = 2.916 Å, b = 4.317 Å, c = 5.932 Å
V ×2 at 0.0000 0.3674 0.3186; neighbours 7 B at 2.24–2.39 Å, 6 Ru at 2.70–2.77 Å, 4 V at 2.92–3.18 Å
B ×2 at 0.5000 0.6438 0.5325; neighbours 2 B at 1.76 Å, 4 V at 2.24–2.27 Å, 3 Ru at 2.29–2.33 Å
B ×2 at 0.0000 0.8552 0.4704; neighbours 2 B at 1.76 Å, 4 Ru at 2.26 Å, 3 V at 2.28–2.39 Å
Ru ×2 at 0.5000 0.1424 0.6784; neighbours 7 B at 2.26–2.33 Å, 6 V at 2.70–2.77 Å, 4 Ru at 2.92–3.21 Å
Volume 37.3 Å³ per formula unit, formation energy -0.483 eV/atom

---

NiH9C4NO6
Space group Pnma (No. 62), 84 atoms in the conventional cell
Cell: a = 8.097 Å, b = 11.478 Å, c = 8.100 Å
Ni ×4 at 0.5000 0.0000 0.5000; neighbours 6 O at 2.05 Å
H ×4 at 0.5181 0.7500 0.5771; neighbours 1 C at 1.09 Å
H ×8 at 0.8470 0.3275 0.5210; neighbours 1 C at 1.09 Å
H ×8 at 0.1438 0.3230 0.4855; neighbours 1 N at 1.04 Å
H ×4 at 0.9042 0.2500 0.3398; neighbours 1 C at 1.08 Å
H ×8 at 0.7925 0.9638 0.2903; neighbours 1 C at 1.09 Å
H ×4 at 0.0848 0.2500 0.6546; neighbours 1 N at 1.03 Å
C ×4 at 0.4922 0.7500 0.4445; neighbours 1 H at 1.09 Å, 2 O at 1.26 Å
C ×8 at 0.7214 0.0293 0.2230; neighbours 1 H at 1.09 Å, 2 O at 1.25 Å
C ×4 at 0.9074 0.2500 0.4735; neighbours 3 H at 1.08 Å, 1 N at 1.48 Å
N ×4 at 0.0817 0.2500 0.5281; neighbours 3 H at 1.03 Å, 1 C at 1.48 Å
O ×8 at 0.5959 0.0724 0.2891; neighbours 1 C at 1.25 Å, 1 Ni at 2.05 Å
O ×8 at 0.2721 0.0575 0.4192; neighbours 1 C at 1.27 Å, 1 Ni at 2.07 Å
O ×8 at 0.4773 0.8462 0.3718; neighbours 1 C at 1.26 Å, 1 Ni at 2.06 Å
Volume 188.2 Å³ per formula unit, formation energy -0.802 eV/atom

---

N2
Space group I2_13 (No. 199), 8 atoms in the conventional cell
Cell: a = 3.758 Å
N ×8 at 0.8320 0.6680 0.3320; neighbours 3 N at 1.41 Å
Volume 13.3 Å³ per formula unit, formation energy 1.702 eV/atom

---

DyNiGe2
Space group Immm (No. 71), 32 atoms in the conventional cell
Cell: a = 4.144 Å, b = 8.441 Å, c = 15.772 Å
Dy ×4 at 0.0000 0.0000 0.2954; neighbours 9 Ge at 2.89–3.40 Å, 6 Ni at 3.09–3.14 Å, 4 Dy at 3.82–4.14 Å
Dy ×4 at 0.0000 0.2422 0.5000; neighbours 4 Ni at 3.13 Å, 10 Ge at 3.15–3.26 Å, 6 Dy at 3.82–4.35 Å
Ni ×8 at 0.5000 0.2500 0.3517; neighbours 5 Ge at 2.34–2.58 Å, 5 Dy at 3.09–3.14 Å
Ge ×8 at 0.0000 0.6573 0.3041; neighbours 3 Ni at 2.34–2.58 Å, 1 Ge at 2.66 Å, 4 Dy at 2.90–3.20 Å
Ge ×4 at 0.5000 0.5000 0.4203; neighbours 2 Ni at 2.37 Å, 1 Ge at 2.51 Å, 5 Dy at 3.26–3.40 Å
Ge ×4 at 0.0000 0.5000 0.0770; neighbours 2 Ni at 2.39 Å, 1 Ge at 2.43 Å, 6 Dy at 2.89–3.15 Å
Volume 69.0 Å³ per formula unit, formation energy -0.779 eV/atom